10 Reasons Why I Blog

The Domestic Diva challenged her readers to post why they blog. Who am I to turn down this challenge? :)
Besides, many of you, my readers, may be curious - especially my Real Life friends who might be wondering why their usually private friend has opened her doors, bared her bum, and is airing out her laundry - albeit clean and sweet smelling! :)

In turn, I challenge all of my readers with blogs to post their reasons too.
If you do, be sure to let me know in the comments here so we can come and find out why you blog.

Okay, in no particular order, here we go...

1: I blog to express myself creatively.
I design my blog's layout, pick the pictures from outside sources, showcase photos I take, and be as funny (or unfunny) as I want to be. I create something out of nothing from the crap in my head.

2: I blog for the money.
Okay, not a heck of a lot happening in that department right now, but I am experimenting with blog monetization, trying not to turn off my readers or be an ad-whore. I would truly love to make this my fulltime work especially when the kids start all-day school.

3: I blog to be with the most important people in my life.
Blogging helps me connect with the outside world (whenever I want to), while I am physically at home with my kids watching them grow up.

4: I blog to meet people from all over the world.
I've met the most interesting people online through lifecandy and via twitter. I'm happy to call some of them friends.
Also, I firmly believe that learning about others in other countries helps you appreciate other cultures including your own.

5: I blog to be my own movie star.
I've always wanted to have my own IMDB page. Unless I find myself with a successful showbiz career, this is the closest I'll ever get to that dream. :)

Unrelated to the piece above, a data listing:
____________
# Relaxed crystal structure (computed, ±3 kJ/mol per atom)

K2Zr7Cl18
Space group P-1 (No. 2), 27 atoms in the conventional cell
Cell: a = 9.327 Å, b = 9.363 Å, c = 10.093 Å, α = 91.36 °, β = 116.50 °, γ = 119.28 °
K ×2 at 0.4412 0.2140 0.6685; neighbours 12 Cl at 3.41–3.65 Å
Zr ×1 at 0.0000 0.5000 0.5000; neighbours 6 Cl at 2.46–2.48 Å
Zr ×2 at 0.3248 0.2217 0.1534; neighbours 5 Cl at 2.49–2.74 Å
Zr ×2 at 0.0509 0.8274 0.1515; neighbours 5 Cl at 2.48–2.75 Å
Zr ×2 at 0.9420 0.0898 0.1373; neighbours 5 Cl at 2.55–2.88 Å
Cl ×2 at 0.7038 0.4927 0.3340; neighbours 2 Zr at 2.47–2.74 Å, 1 K at 3.60 Å
Cl ×2 at 0.1290 0.6335 0.3366; neighbours 2 Zr at 2.48–2.75 Å, 1 K at 3.56 Å
Cl ×2 at 0.8521 0.2126 0.3338; neighbours 2 Zr at 2.46–2.88 Å, 1 K at 3.56 Å
Cl ×2 at 0.1414 0.7127 0.9998; neighbours 2 Zr at 2.48–2.55 Å, 1 K at 3.53 Å
Cl ×2 at 0.5807 0.8671 0.0116; neighbours 2 Zr at 2.49–2.55 Å, 1 K at 3.41 Å
Cl ×2 at 0.2969 0.4372 0.0108; neighbours 2 Zr at 2.55 Å, 1 K at 3.43 Å
Cl ×2 at 0.7199 0.6503 0.6586; neighbours 2 Zr at 2.51–2.56 Å, 2 K at 3.52–3.65 Å
Cl ×2 at 0.0125 0.0713 0.6609; neighbours 2 Zr at 2.51–2.57 Å, 2 K at 3.47–3.50 Å
Cl ×2 at 0.5848 0.9430 0.6598; neighbours 2 Zr at 2.58 Å, 2 K at 3.41–3.45 Å
Volume 654.2 Å³ per formula unit, formation energy -5191 kJ/mol

-----

# Lowest-energy products of mixtures of solids, 0 K (computed)

SbF5 + Ir: no products of lower energy found
Al2O3 + Re: no products of lower energy found
PbO + K2O ⟶ K2PbO2   −26 ± 1.9 kcal/mol
HfTe2 + Os: no products of lower energy found
____________

6: I blog to document my life.
I used to journal in real life, and I've documented my kids' development too. I like looking back at old entries and revisiting memories. Since I type faster than I write, this is considerably easier and just makes sense.

7: I blog to satisfy my nerd side.
As my friend harmzie likes to say to me, "once a nerd, always a nerd". She's right. I still love to program. I think I always will. And with my blog, I can flex my coding chops. I just have to figure out when to stop!

8: I blog to practice my writing skills.
I used to write short story erotica. Now, you won't find that kind of material on this blog, but I want to practice and improve the skill of translating my thoughts to words, so when I get back to that kind of writing, it should be easier.

9: I blog to share with others the stuff I like.
This is to give people more insight into what goes on in my head and heart, as well as how I like to live my life. And hopefully, this will also help with #2 above.

10: I blog to prove mainly to myself that, including "Mommy", I am many other things.
This is one of the reasons why I don't just write about parenting. I have other aspects of me, and by living more-than-a-mommy life, I can remind myself of those other sides... and generate writing material at the same time!

Okay, now you! :)


  1. Anonymous03 May, 2008

    Definitely not 2, haven't been offered and it would be a headache to not use all the "non commercial" cc content...

    Not 3 either, none of my friends & family participate on the blog

    Everything else, yes yes yes yes definitely.


  2. Anonymous04 May, 2008

    Those are a lot of good reasons to blog! :)

  3. That is a great list Nenette. Blogging provides a lot of the same benefits for me as well.

    Keep up the wonderful work!

  4. @Richard Walker -
    oh, I don't mean my family actively participate on my blog... although I do talk about them from time to time.

    What I meant was that I am lucky to be able to do something that I can do at home with my family. Not many jobs allow one to do that!

Pasted in at this point: calculated results
# Relaxed crystal structures (computed, ±3 kJ/mol per atom)

### CuFe2S3
Space group P1 (No. 1), 24 atoms in the conventional cell
Cell: a = 6.055 Å, b = 6.063 Å, c = 11.423 Å, α = 90.00 °, β = 90.43 °, γ = 119.78 °
Fe ×1 at 0.6720 0.0043 0.6333; neighbours 6 S at 2.39–2.55 Å
Fe ×1 at 0.0045 0.6679 0.6333; neighbours 6 S at 2.39–2.54 Å
Fe ×1 at 0.3327 0.3327 0.3805; neighbours 6 S at 2.44–2.50 Å
Fe ×1 at 0.9999 0.6662 0.3753; neighbours 6 S at 2.45–2.48 Å
Fe ×1 at 0.6666 0.9994 0.3753; neighbours 6 S at 2.45–2.48 Å
Fe ×1 at 0.3285 0.3305 0.1180; neighbours 6 S at 2.40–2.52 Å
Fe ×1 at 0.9949 0.6637 0.1195; neighbours 6 S at 2.42–2.52 Å
Fe ×1 at 0.6611 0.9965 0.1195; neighbours 6 S at 2.42–2.52 Å
Cu ×1 at 0.3376 0.3358 0.8679; neighbours 6 S at 2.45–2.59 Å
Cu ×1 at 0.6666 0.9998 0.8755; neighbours 6 S at 2.46–2.53 Å
Cu ×1 at 0.0008 0.6692 0.8754; neighbours 6 S at 2.46–2.54 Å
Cu ×1 at 0.3373 0.3365 0.6333; neighbours 6 S at 2.42–2.57 Å
S ×1 at 0.6767 0.6745 0.7462; neighbours 2 Fe at 2.39 Å, 4 Cu at 2.42–2.49 Å
S ×1 at 0.3384 0.9983 0.7464; neighbours 2 Fe at 2.39 Å, 4 Cu at 2.43–2.52 Å
S ×1 at 1.0000 0.3362 0.7478; neighbours 2 Fe at 2.39 Å, 4 Cu at 2.43–2.51 Å
S ×1 at 0.6616 0.6626 0.2505; neighbours 6 Fe at 2.48–2.52 Å
S ×1 at 0.9994 0.3315 0.2501; neighbours 6 Fe at 2.48–2.52 Å
S ×1 at 0.3305 0.0003 0.2504; neighbours 6 Fe at 2.48–2.52 Å
S ×1 at 0.9956 0.9978 0.0032; neighbours 3 Fe at 2.40–2.43 Å, 3 Cu at 2.46–2.59 Å
S ×1 at 0.9987 0.9974 0.4977; neighbours 5 Fe at 2.44–2.54 Å, 1 Cu at 2.57 Å
S ×1 at 0.3282 0.6627 0.0028; neighbours 3 Fe at 2.41–2.43 Å, 3 Cu at 2.47–2.53 Å
S ×1 at 0.3356 0.6712 0.4977; neighbours 5 Fe at 2.44–2.55 Å, 1 Cu at 2.56 Å
S ×1 at 0.6729 0.3343 0.4973; neighbours 5 Fe at 2.44–2.54 Å, 1 Cu at 2.57 Å
S ×1 at 0.6600 0.3304 0.0030; neighbours 3 Fe at 2.41–2.43 Å, 3 Cu at 2.49–2.54 Å
Volume 91.0 Å³ per formula unit, formation energy -222 kJ/mol

---

### Pb3Cl4O2F
Space group P1 (No. 1), 20 atoms in the conventional cell
Cell: a = 6.984 Å, b = 7.965 Å, c = 8.854 Å, α = 105.66 °, β = 105.85 °, γ = 92.19 °
Pb ×1 at 0.3779 0.1870 0.3764; neighbours 1 F at 2.55 Å, 6 Cl at 2.69–3.23 Å
Pb ×1 at 0.6253 0.7685 0.6196; neighbours 1 F at 2.50 Å, 6 Cl at 2.70–3.29 Å, 1 O at 3.06 Å
Pb ×1 at 0.2800 0.3488 0.9499; neighbours 3 O at 2.07–2.25 Å, 1 F at 2.33 Å, 3 Cl at 2.52–3.37 Å
Pb ×1 at 0.7043 0.6314 0.0783; neighbours 2 O at 2.26–2.32 Å, 1 F at 2.80 Å, 5 Cl at 3.02–3.40 Å
Pb ×1 at 0.2217 0.8094 0.8840; neighbours 1 O at 2.20 Å, 2 F at 2.60–2.73 Å, 5 Cl at 2.88–3.48 Å
Pb ×1 at 0.7422 0.1571 0.0908; neighbours 1 O at 2.25 Å, 2 F at 2.38–2.46 Å, 5 Cl at 3.06–3.23 Å
Cl ×1 at 0.1243 0.4338 0.1811; neighbours 4 Pb at 2.52–3.40 Å
Cl ×1 at 0.8637 0.5667 0.7856; neighbours 3 Pb at 2.77–3.02 Å
Cl ×1 at 0.6688 0.4849 0.3519; neighbours 4 Pb at 2.89–3.16 Å
Cl ×1 at 0.3064 0.5542 0.6030; neighbours 3 Pb at 2.70–3.21 Å
Cl ×1 at 0.0960 0.9202 0.1796; neighbours 4 Pb at 2.69–3.26 Å
Cl ×1 at 0.9451 0.1239 0.8204; neighbours 4 Pb at 2.66–3.30 Å
Cl ×1 at 0.6633 0.9710 0.3533; neighbours 4 Pb at 2.70–3.25 Å
Cl ×1 at 0.3283 0.0352 0.6255; neighbours 4 Pb at 2.88–3.48 Å
O ×1 at 0.5776 0.3370 0.9576; neighbours 3 Pb at 2.07–2.32 Å
O ×1 at 0.3656 0.6172 0.0009; neighbours 3 Pb at 2.09–2.26 Å
O ×1 at 0.9816 0.7556 0.4801; neighbours 1 Pb at 3.06 Å
O ×1 at 0.1443 0.2831 0.6758; neighbours 1 Pb at 2.25 Å
F ×1 at 0.5974 0.8768 0.9047; neighbours 4 Pb at 2.38–2.80 Å
F ×1 at 0.3861 0.1381 0.0818; neighbours 4 Pb at 2.33–2.73 Å
The page goes on here.

    @zandria -
    thanks! It was a real exercise thinking about them though... I've never put those thoughts into words. They're more like feelings really.

    @jen -
    thanks, Jen! :)
